
Chapter 3344: security


At three o'clock in the afternoon the next day, Fu Hua came to the Gable Café. Jessica arrived in Beijing yesterday evening and checked into this five-star hotel. After a rest night, Fu Hua met here.

Jessica was already waiting in the coffee shop. It looked like she had a delicate red complexion and a bright look. She still carried the fragrance of her just-shower, which made Fu Hua really pleasing to the eye.

The two gave a brief hug and sat down. Fu Hua smiled and asked, "How is Franco's situation in Hong Kong now?"

Although Franco was released on bail at the last meeting, he had to stay in Hong Kong. Fu Hua wanted to know his latest situation.

Jessica smiled and said: "He is fine. The Hong Kong police are still very capable. They found a monitor of the hotel, which proved that when the accident happened, there was another unidentified man in black who fled from the room. Proving that Franco did not lie, they cancelled the prosecution against Franco."

Fu Hua was taken aback for a while, he didn't expect Franco to get out so easily. Immediately he understood that no matter who did this thing, they didn't want to say that Franco was driven to ruin.

After all, the big boss behind Franco is not easy to mess with. So they left Franco a way to survive so that he could get out of this case. What happened before was just a warning to Franco. I guess the other party just wanted to scare off Franco.

Fu Hua smiled and said, "Franko is really lucky. Has he left Hong Kong now?"

"Not yet," Jessica said with a smile. "He said he wanted to help that old colleague handle the funeral, so he needs to stay in Hong Kong for a while. But he promised me that he would pay attention to his own. safe."

Fu Hua's face looked ugly. He didn't expect Franco to stay in Hong Kong so uninterested. Because from the current situation, the reason Franco will be warned is that some people do not want him to stay in Hong Kong and do not want him to investigate those things related to his old colleagues.

But obviously he didn't realize this. In other words, although he understood it, he didn't want to give in.

In this way, Franco's situation is very dangerous. Someone must stop Franco from continuing the investigation. Because if he continues to stay in Hong Kong and continue to investigate, many people feel that they will not sleep well.

For many historical reasons, this place in Hong Kong is really a mixture of dragons and snakes. The powers on the road are numerous and complex.

There are not only the old words with the concept of harmony as the most valuable, but also the digital gangs that are closely related to entertainment activities, and some forces of trade union organizations, such as a house gang, some lurking ruins, and some certain Regional clan power, and a certain circle gang that crosses the river...

What follows is calculated results that someone left in the page.
____________
Crystal structure (calculated, from a machine-learned potential, ±0.7 kcal/mol per atom)

Mo2WSe2S4
Space group P3m1 (No. 156), 9 atoms in the conventional cell
Cell: a = 3.187 Å, c = 27.908 Å
Mo ×1 at 0.6667 0.3333 0.8797; neighbours 6 S at 2.41 Å
Mo ×1 at 0.0000 0.0000 0.6533; neighbours 6 Se at 2.50 Å
W ×1 at 0.6667 0.3333 0.4261; neighbours 6 S at 2.41 Å
Se ×1 at 0.6667 0.3333 0.5925; neighbours 3 Mo at 2.50 Å
Se ×1 at 0.6667 0.3333 0.7140; neighbours 3 Mo at 2.50 Å
S ×1 at 0.0000 0.0000 0.9352; neighbours 3 Mo at 2.41 Å
S ×1 at 0.0000 0.0000 0.4819; neighbours 3 W at 2.41 Å
S ×1 at 0.0000 0.0000 0.8241; neighbours 3 Mo at 2.41 Å
S ×1 at 0.0000 0.0000 0.3703; neighbours 3 W at 2.41 Å
Volume 245.5 Å³ per formula unit, formation energy -174 kcal/mol

---

Crystal structures

### TlBaSrCu2NdO7
Space group Pm (No. 6), 13 atoms in the conventional cell
Cell: a = 3.868 Å, b = 3.842 Å, c = 12.243 Å, β = 90.18 °
Ba ×1 at 0.4860 0.5000 0.2037; neighbours 9 O at 2.65–2.92 Å
Sr ×1 at 0.4862 0.5000 0.7907; neighbours 9 O at 2.46–2.87 Å
Nd ×1 at 0.4878 0.5000 0.5043; neighbours 8 O at 2.44 Å
Tl ×1 at 0.9209 0.0000 0.9933; neighbours 4 O at 2.07–2.32 Å
Cu ×1 at 0.9869 0.0000 0.3671; neighbours 4 O at 1.93 Å
Cu ×1 at 0.9894 0.0000 0.6435; neighbours 5 O at 1.93–2.25 Å
O ×1 at 0.9860 0.5000 0.3820; neighbours 2 Cu at 1.93 Å, 2 Nd at 2.44 Å, 2 Ba at 2.91 Å
O ×1 at 0.4870 0.0000 0.3814; neighbours 2 Cu at 1.94 Å, 2 Nd at 2.44 Å, 2 Ba at 2.90 Å
O ×1 at 0.9883 0.5000 0.6272; neighbours 2 Cu at 1.93 Å, 2 Nd at 2.45 Å, 2 Sr at 2.77–2.79 Å
O ×1 at 0.4897 0.0000 0.6282; neighbours 2 Cu at 1.94 Å, 2 Nd at 2.45 Å, 2 Sr at 2.77 Å
O ×1 at 0.9999 0.0000 0.1619; neighbours 1 Tl at 2.09 Å, 4 Ba at 2.74–2.81 Å
O ×1 at 0.0243 0.0000 0.8272; neighbours 1 Tl at 2.07 Å, 1 Cu at 2.25 Å, 4 Sr at 2.66–2.87 Å
O ×1 at 0.5866 0.5000 0.9894; neighbours 2 Tl at 2.32 Å, 1 Sr at 2.46 Å, 1 Ba at 2.65 Å
Volume 182.0 Å³ per formula unit, formation energy -641 kcal/mol

### LiVP2O7
Space group Cc (No. 9), 44 atoms in the conventional cell
Cell: a = 6.406 Å, b = 8.208 Å, c = 8.933 Å, β = 102.78 °
Li ×4 at 0.9823 0.6986 0.5088; neighbours 5 O at 2.03–2.18 Å
V ×4 at 0.0040 0.6762 0.9973; neighbours 6 O at 1.94–2.20 Å
P ×4 at 0.2852 0.5016 0.2965; neighbours 4 O at 1.51–1.55 Å
P ×4 at 0.7215 0.4928 0.2010; neighbours 4 O at 1.52–1.58 Å
O ×4 at 0.3112 0.6557 0.3913; neighbours 1 P at 1.51 Å, 1 V at 1.95 Å
O ×4 at 0.2495 0.3539 0.3910; neighbours 1 P at 1.52 Å, 1 V at 2.02 Å, 1 Li at 2.06 Å
O ×4 at 0.1160 0.5103 0.1476; neighbours 1 P at 1.52 Å, 1 V at 1.94 Å, 1 Li at 2.18 Å
O ×4 at 0.9934 0.9721 0.2389; neighbours 2 P at 1.55–1.58 Å
O ×4 at 0.8723 0.5038 0.3580; neighbours 1 P at 1.52 Å, 1 V at 1.99 Å, 1 Li at 2.11 Å
O ×4 at 0.7348 0.3362 0.1135; neighbours 1 P at 1.52 Å, 1 Li at 2.03 Å, 1 V at 2.08 Å
O ×4 at 0.7296 0.6451 0.1060; neighbours 1 P at 1.52 Å, 1 Li at 2.07 Å, 1 V at 2.20 Å
Volume 114.5 Å³ per formula unit, formation energy -654 kcal/mol

### SiO2
Space group Ia-3 (No. 206), 48 atoms in the conventional cell
Cell: a = 8.410 Å
Si ×16 at 0.1411 0.6411 0.8589; neighbours 4 O at 1.59–1.62 Å
O ×24 at 0.0000 0.7500 0.9309; neighbours 2 Si at 1.62 Å
O ×8 at 0.2500 0.7500 0.7500; neighbours 2 Si at 1.59 Å
Volume 37.2 Å³ per formula unit, formation energy -219 kcal/mol
____________

In order to survive, these forces are more or less involved in some illegal transactions. Under the current background of criminal internationalization, it is inevitable that they will inevitably attract the attention of the boss behind Franco.

At the same time, these forces also have some kind of connection with some rich people in Hong Kong. (Gangs need funds to support their operations, and the rich need gang forces to ensure that they are not intrusive.) Even those rich people themselves are the grandfathers of a certain force.

You are like the Li family in Hong Kong. Rumor has it that clan forces come from a certain area. And the Luo family from Luo Shengtian is also the master of a certain four small gangs

These forces must have no fear of the big boss behind Franco, especially the big boss who is known for his wide-ranging management. This is an existence they cannot fight against. Avoid it.

Therefore, they naturally do not want to see Franco stay in Hong Kong. Because if Franco caught them, the consequences would not be able to bear them.

Think about it, even Yu Siqiang, who has no courage, is worried about Franco's behavior in Hong Kong, let alone the bigwigs who take rapists as commonplace.

This also means that if Franco touches the taboos of certain forces, it will damage the roots of those forces. None of these forces can be reasonable, and in order to protect themselves, they are not as simple as warnings, and they will inevitably kill them.

Fu Hua didn't care about Frank's safety. What he worried about was that Jessica would suffer.

Fu Hua looked at Jessica, smiled bitterly and said, "Jessica, I don’t really want to interfere with your affairs with Franco, but can you persuade Franco to stop him from staying in Hong Kong? What a good person, leave Hong Kong now."

"You mean Franco will still be in danger in Hong Kong?"

"I don't care if he is in danger in Hong Kong. I'm afraid he will bring you the danger," Fu Hua said with a wry smile. "Don't you see that Franco can get out easily because the other party is just Do you want to give him a warning? If he still doesn't know how to constrain, I'm afraid it won't be a warning next time."

"Is it so serious?" Jessica glanced at Fu Hua. "Franco explained to me that this time I came to Hong Kong and wanted to take care of a little business by the way, but I didn't expect life to be lost. . So he is very sorry to me."

Pasted in at this point: a data listing
+++
## Crystal structure (computed, machine-learned potential, ±3 kJ/mol per atom)

Mo2O3
Space group Cmcm (No. 63), 40 atoms in the conventional cell
Cell: a = 3.302 Å, b = 9.496 Å, c = 14.700 Å
Mo ×8 at 0.5000 0.3428 0.5367; neighbours 6 O at 2.05–2.29 Å, 3 Mo at 2.60–2.65 Å
Mo ×8 at 0.0000 0.3906 0.1294; neighbours 6 O at 1.85–2.22 Å, 1 Mo at 2.60 Å
O ×4 at 0.5000 0.0000 0.0000; neighbours 6 Mo at 2.17–2.29 Å
O ×8 at 0.0000 0.0162 0.3578; neighbours 3 Mo at 2.05 Å
O ×8 at 0.5000 0.2425 0.4018; neighbours 5 Mo at 2.05–2.22 Å
O ×4 at 0.0000 0.3337 0.2500; neighbours 2 Mo at 1.85 Å
Volume 57.6 Å³ per formula unit, formation energy -694 kJ/mol

---

## Lowest-energy products of mixtures of solids, 0 K

3 MoO2 + 4 Rh2O3 → 2 Rh + 3 Rh2MoO6   -23 ± 13 kcal/mol
3 PbF4 + 4 Er → 3 Pb + 4 ErF3   -985 ± 9 kcal/mol
MgCl2 + IrCl3: no products of lower energy found

---

MoO3 + 2 Pm ⟶ Mo + Pm2O3   -11.21 ± 0.12 eV
Ce2Se3 + In: no products of lower energy found
TlF + SmF3: no products of lower energy found

---

MoO3 + GeO2: no products of lower energy found

Li2Te + Nd2Te3: no products of lower energy found

SmBr3 + AsBr3: no products of lower energy found

---

## Polymorphs of Mo9O26 (±5 kcal/mol)

1) P2/c, 492.1 Å³ per formula unit, relative energy 0.3 kcal/mol
   Mo: 6 O at 1.70–2.33 Å
   O: 2 to 3 Mo at 1.70–2.33 Å

2) P-1, 439.2 Å³ per formula unit, relative energy 3.3 kcal/mol
   Mo: 4 to 6 O at 1.66–2.41 Å
   O: 1 to 3 Mo at 1.66–2.41 Å

3) C2/c, 486.5 Å³ per formula unit, relative energy 0.0 kcal/mol
   Mo: 6 O at 1.69–2.36 Å
   O: 2 to 3 Mo at 1.69–2.36 Å

---

## Lowest-energy products of mixtures of solids, 0 K

MoO3 + 2 Ho ⟶ Mo + Ho2O3   -1135 ± 11 kJ/mol
SnBr4 + GeBr2 ⟶ GeBr4 + SnBr2   -49 ± 6 kJ/mol
OsCl4 + AcCl3: no products of lower energy found

---

MoO3 + WO3: no products of lower energy found

PbF4 + Xe: no products of lower energy found

H2S + Tm2S3: no products of lower energy found

Ce2Te3 + 2 Sc -> 2 CeTe + Sc2Te
Formation energies (kJ/mol): Ce2Te3 -851.8; Sc 0.0; CeTe -330.3; Sc2Te -266.1.
ΔE = 2×(-330.3) + 1×(-266.1) − 1×(-851.8) − 2×(0.0) ≈ -75 ± 30 kJ/mol

TmCl3 + RhCl3: no products of lower energy found

TiTe2 + IrTe2: no products of lower energy found

RbCl + Ce: no products of lower energy found

CeCl3 + Tl: no products of lower energy found

Cr2O3 + Tc2O7: no products of lower energy found

XeF6 + HfF4: no products of lower energy found

---

## Crystal structures (±5 kJ/mol per atom)

### MoO3
Space group P1 (No. 1), 100 atoms in the conventional cell
Cell: a = 10.527 Å, b = 11.733 Å, c = 13.372 Å, α = 74.52 °, β = 88.54 °, γ = 86.87 °
Mo: neighbours 4 to 6 O at 1.66–2.68 Å
O: neighbours 1 to 3 Mo at 1.66–2.68 Å, 0 to 1 O at 1.48 Å
Volume 63.6 Å³ per formula unit, formation energy -685 kJ/mol

### PrPd
Space group Cmcm (No. 63), 8 atoms in the conventional cell
Cell: a = 3.848 Å, b = 10.842 Å, c = 4.558 Å
Pr ×4 at 0.0000 0.6369 0.2500
Pd ×4 at 0.0000 0.9139 0.2500
Volume 47.5 Å³ per formula unit, formation energy -162 kJ/mol

### MgH6SiO6
Space group P2_1 (No. 4), 28 atoms in the conventional cell
Cell: a = 5.062 Å, b = 5.190 Å, c = 7.304 Å, β = 90.01 °
Mg ×2 at 0.7473 0.5013 0.7487
Si ×2 at 0.2499 0.0012 0.7495
H ×2 at 0.4899 0.8662 0.9924
H ×2 at 0.9964 0.6171 0.4897
H ×2 at 0.2764 0.4445 0.7308
H ×2 at 0.8108 0.0413 0.7862
H ×2 at 0.9112 0.1857 0.0604
H ×2 at 0.4353 0.3446 0.4504
O ×2 at 0.3747 0.0148 0.9780
O ×2 at 0.8724 0.4751 0.4788
O ×2 at 0.9111 0.2010 0.1939
O ×2 at 0.4571 0.3403 0.3175
+++
Back to the page.

"If you don't follow the way, you can kill people. If you don't follow the way, wouldn't it be an uproar?" Fu Hua said with a sneer, "Don't listen to him so easily. This matter is actually very serious. If you want him to return home safely, it is best not to let him stay in Hong Kong anymore."

"Can you help Franco?" Jessica looked at Fu Hua and said, "I think you are very influential here in Hong Kong, can you help him? I don't want him to be in any danger. "

It seemed that Jessica still liked Franco, so she asked herself to find a way to protect Franco. But obviously this is far beyond his ability.

He didn't even know who Franko was against, and the power that Franco was against was not terrible in general.

He shook his head and said, "Jessica, it’s not that I don’t want to help you, but that I don’t have the ability to help you. You want Franco to be safe. It’s actually very simple to let him leave Hong Kong as soon as possible. He stays in Hong Kong. Many people will feel uneasy."

"I understand what you mean. I also persuaded Franco on the phone to return to the United States as soon as possible, but he didn't follow my advice," Jessica smiled and said, "But you don't have to do it for us too much. Worrying about something, Franco said that his company still has some security personnel in Hong Kong and will try to ensure his personal safety. As for me, this time I only have a trip in Beijing, and I will not go to Hong Kong to meet Franco."